
How can I not get sick and get sick less? 3 ways to significantly improve immunity must be learned

author:Dr. Li from the Department of Obstetrics and Gynecology talks about health

Xiao Ming walked into the hospital as usual, and frequent colds made him come here again to ask for help. He looked around and realized that he wasn't the only one who was constantly sick.

(calculated results from elsewhere)
~~~
Crystal structures (calculated, from a machine-learned potential, ±1.2 kcal/mol per atom)

### CaH2CClO3
Space group C2/m (No. 12), 32 atoms in the conventional cell
Cell: a = 9.743 Å, b = 7.324 Å, c = 6.891 Å, β = 130.92 °
Ca ×4 at 0.6365 0.5000 0.3883
H ×8 at 0.9102 0.2713 0.9732
C ×4 at 0.0000 0.6059 0.5000
Cl ×4 at 0.7640 0.0000 0.1202
O ×8 at 0.8889 0.6822 0.5085
O ×4 at 0.5000 0.6889 0.0000
Volume 92.9 Å³ per formula unit, formation energy -346 kcal/mol

### KCaCoC6S6O10
Space group P2_12_12_1 (No. 19), 100 atoms in the conventional cell
Cell: a = 11.089 Å, b = 11.380 Å, c = 13.115 Å
K ×4 at 0.5665 0.9080 0.2213
Ca ×4 at 0.7514 0.8830 0.9657
Co ×4 at 0.2405 0.9213 0.4621
C ×4 at 0.4692 0.0749 0.4084
C ×4 at 0.0360 0.0819 0.4933
C ×4 at 0.4891 0.0365 0.5187
C ×4 at 0.0655 0.9937 0.4308
C ×4 at 0.2907 0.6481 0.4481
C ×4 at 0.2199 0.6640 0.5472
S ×4 at 0.3351 0.0404 0.3512
S ×4 at 0.1723 0.0753 0.5651
S ×4 at 0.3954 0.9342 0.5701
S ×4 at 0.0856 0.8963 0.3421
S ×4 at 0.3291 0.7695 0.3802
S ×4 at 0.1580 0.7964 0.5741
O ×4 at 0.5542 0.1244 0.3648
O ×4 at 0.9455 0.1492 0.5111
O ×4 at 0.5790 0.0748 0.5631
O ×4 at 0.8019 0.7924 0.2086
O ×4 at 0.3160 0.5460 0.4230
O ×4 at 0.2075 0.5756 0.6024
O ×4 at 0.3898 0.7691 0.7901
O ×4 at 0.6466 0.8538 0.7904
O ×4 at 0.2564 0.8135 0.0496
O ×4 at 0.6188 0.9327 0.7332
Volume 413.8 Å³ per formula unit, formation energy -367 kcal/mol

### Ca2CoCN2O2
Space group Pm (No. 6), 8 atoms in the conventional cell
Cell: a = 4.702 Å, b = 3.383 Å, c = 6.787 Å, β = 94.36 °
Ca ×1 at 0.6084 0.5000 0.6688
Ca ×1 at 0.4683 0.5000 0.2032
Co ×1 at 0.0436 0.0000 0.4619
C ×1 at 0.8881 0.0000 0.0429
N ×1 at 0.6608 0.0000 0.9407
N ×1 at 0.1023 0.0000 0.1578
O ×1 at 0.1190 0.5000 0.5946
O ×1 at 0.6093 0.0000 0.4302
Volume 107.7 Å³ per formula unit, formation energy -276 kcal/mol

### Ca2CuCN2O2
Space group P4/mmm (No. 123), 8 atoms in the conventional cell
Cell: a = 3.727 Å, c = 7.722 Å
Ca ×2 at 0.5000 0.5000 0.7011
Cu ×1 at 0.0000 0.0000 0.5000
C ×1 at 0.0000 0.0000 0.0000
N ×2 at 0.0000 0.0000 0.8396
O ×2 at 0.0000 0.5000 0.5000
Volume 107.2 Å³ per formula unit, formation energy -254 kcal/mol

### Ca2CuCO5
Space group Pm (No. 6), 9 atoms in the conventional cell
Cell: a = 3.784 Å, b = 7.235 Å, c = 3.839 Å, β = 91.30 °
Ca ×2 at 0.4516 0.7126 0.5125
Cu ×1 at 0.9555 0.5000 0.0023
C ×1 at 0.0542 0.0000 0.9853
O ×1 at 0.9552 0.5000 0.4988
O ×1 at 0.4556 0.5000 0.0067
O ×2 at 0.9415 0.8457 0.8595
O ×1 at 0.2926 0.0000 0.2304
Volume 105.1 Å³ per formula unit, formation energy -472 kcal/mol

### Li6Ca3MnC6O18F2
Space group P1 (No. 1), 36 atoms in the conventional cell
Cell: a = 6.536 Å, b = 7.667 Å, c = 8.706 Å, α = 63.90 °, β = 84.94 °, γ = 76.03 °
Li ×1 at 0.4585 0.1864 0.3434
Li ×1 at 0.3028 0.1830 0.7816
Li ×1 at 0.8257 0.1510 0.7921
Li ×1 at 0.9481 0.5381 0.6477
Li ×1 at 0.3230 0.9461 0.2005
Li ×1 at 0.8388 0.9561 0.2082
Ca ×1 at 0.9688 0.2530 0.3679
Ca ×1 at 0.1732 0.6819 0.0429
Ca ×1 at 0.6674 0.7288 0.9496
Mn ×1 at 0.4664 0.6069 0.6364
C ×1 at 0.0030 0.3100 0.0022
C ×1 at 0.1962 0.5489 0.4003
C ×1 at 0.6807 0.5832 0.3751
C ×1 at 0.5025 0.3114 0.0008
C ×1 at 0.2072 0.9515 0.6312
C ×1 at 0.6979 0.9383 0.5973
O ×1 at 0.0178 0.1512 0.1440
O ×1 at 0.4985 0.1506 0.1345
O ×1 at 0.7440 0.0322 0.4405
O ×1 at 0.0857 0.0894 0.6620
O ×1 at 0.6231 0.0299 0.6890
O ×1 at 0.5021 0.4711 0.0154
O ×1 at 0.2464 0.4241 0.3324
O ×1 at 0.9946 0.3042 0.8593
O ×1 at 0.7370 0.5562 0.2422
O ×1 at 0.2348 0.4897 0.5600
O ×1 at 0.7711 0.4548 0.5213
~~~
(end of the data)

This got him thinking, why do some people seem to get sick all the time, while others get through the seasons in good health. The secret behind this is actually closely related to everyone's immunity.

How can I not get sick and get sick less? 3 ways to significantly improve immunity must be learned

1. The relationship between immunity and health

Immunity, a word that is often mentioned in our daily lives, acts as a mysterious shield that protects us from viruses and bacteria. The immune system is made up of a variety of immune cells and organs that work together to recognize and destroy invading pathogens.

When we talk about someone being "immune", we are actually saying that their body can quickly and effectively fight off external threats. However, those who get sick frequently, such as Xiao Ming, are usually because their immune system is not working adequately, which is usually related to low immunity. Does getting sick often really mean strong immunity? In fact, this is a widespread misconception.

Scientific studies have shown that getting sick often is more of a sign that the immune system is less alert or less responsive. People with strong immunity are actually less likely to get sick because their immune system is effective in preventing pathogens from invading and infecting.

How can I not get sick and get sick less? 3 ways to significantly improve immunity must be learned

2. Studies have shown that frequent illness is not necessarily a sign of strong immunity

It is often said that people who often have colds are actually very immune, because it shows that their immune system can detect and respond to the invasion of the virus in time. However, this statement is not entirely accurate.

Scientific studies have shown that frequent illness may actually be a sign of a weakened immune system. For example, the immune system should be able to silently remove viruses and bacteria without causing significant illness.

Therefore, if a person is experiencing frequent cold symptoms, it could mean that their immune system has not been able to fight the infection effectively in the initial stages.

In addition, there are studies that show that people with strong immunity have a lower risk of certain types of cancer. This is because a healthy immune system can recognize and destroy potentially cancer-causing cells or viruses.

For example, a well-functioning immune system can effectively fight the HPV virus, a known cause of cervical cancer. Therefore, a strong immunity does not mean that you will get sick more often, but it shows that your body is better able to prevent illness and maintain overall health.

How can I not get sick and get sick less? 3 ways to significantly improve immunity must be learned

3. How to recognize the signs of weakened immunity

Recognising the early signs of weakened immunity is crucial as it can help individuals take action before their health deteriorates. A common sign of weakened immunity is frequent feeling of exhaustion, which is different from ordinary exertion and is difficult to recover from even after a long rest.

This condition is often associated with chronic fatigue syndrome (CFS), which has been shown to be strongly associated with immunodeficiency.

Immune cells such as T cells and B cells function less, which can lead to the body's inability to effectively fight pathogens. In addition, frequent infections (e.g., respiratory tract infections, urinary tract infections, etc.) are also a warning of weakened immunity, indicating that the immune system is not effective against pathogens that are often controlled.

As another example, a slower rate of wound healing can also be a sign of insufficient immunity, as adequate immune cells and factors are necessary for rapid wound healing. Understanding these signs and responding to them in a timely manner is the first step to maintaining immune health.

How can I not get sick and get sick less? 3 ways to significantly improve immunity must be learned

4. Immunity Enhancement Strategy 1: Dietary Adjustment

Diet plays a vital role in maintaining and boosting immunity. Adequate high-quality protein in the diet is the building block for the proper functioning of the immune system, as protein is the building block of antibodies and immune cells. Meat, fish, legumes, and dairy products are good sources of high-quality protein.

In addition to protein, vitamins and minerals such as vitamin C, vitamin D, zinc, and iron all directly affect the function and production of immune cells.

For example, vitamin C is a powerful antioxidant that promotes the function of white blood cells, which are the first line of defense against infection.

Studies have shown that moderate intake of vitamin C can reduce the duration and severity of colds. Adequate intake of vitamin D is also associated with low infection rates, especially during the winter months, when sun exposure is insufficient.

Ensuring the intake of these key nutrients through a balanced diet not only strengthens the immune system, but also improves overall health.

These methods are not only supported by scientific research, but are also easy to implement in everyday life. Understanding and applying these strategies can help us to make effective interventions in the early stages of weakened immunity, improve quality of life, and reduce the chance of getting sick.

How can I not get sick and get sick less? 3 ways to significantly improve immunity must be learned

5. Immunity Enhancement Strategy 2: Ensure adequate sleep

Sleep is essential for the health of the immune system. During deep sleep, the body undergoes cell repair and regeneration, while also releasing immune-boosting cytokines such as cytokines and cytotoxins, which are key weapons in the fight against infection and inflammation.

Lack of sleep not only weakens the immune system, but also increases the risk of chronic diseases such as cardiovascular disease and diabetes. Studies have shown that adults should get 7 to 8 hours of quality sleep per night to support the normal function of the immune system.

In fact, chronic sleep deprivation can significantly affect the function of T cells, which are one of the key components of the immune system.

The study found that sleep-deprived people had a reduced ability to produce protective antibodies after receiving the vaccine, further confirming the direct relationship between sleep and immunity.

Therefore, improving sleep habits and quality, such as by timed sleep, reducing light at night, and the use of electronic devices, is a very effective way to boost immunity.

How can I not get sick and get sick less? 3 ways to significantly improve immunity must be learned

6. Immunity Enhancement Strategy 3: Regular Physical Activity

Regular physical activity can significantly enhance the function of the immune system. Exercise boosts blood circulation and helps immune cells and substances circulate more efficiently in the body, thereby improving the defense against disease.

Moderate exercise, such as brisk walking, swimming, or cycling, has been shown to increase the number and efficiency of white blood cells, which are the body's first line of defense against infection. Studies have shown that consistent moderate-intensity exercise can reduce the frequency of colds.

In addition, exercise can also reduce stress and anxiety and improve sleep quality, which are all ways to indirectly boost immunity through different mechanisms.

However, excessive exercise can backfire, causing the immune system to be temporarily suppressed. Therefore, it is recommended to do at least 150 minutes of moderate-intensity exercise per week for optimal health results.

How can I not get sick and get sick less? 3 ways to significantly improve immunity must be learned


Immunity maintenance and boosting is not something that happens overnight, but needs to be achieved through consistent healthy habits in daily life. By eating right, getting enough sleep, and getting regular physical activity, we can effectively boost our immune system, reduce disease infestations, and enjoy a healthier, more active life.

In addition, it is equally important to recognize the early signs of weakened immunity and take appropriate measures to prevent health problems. Through these practical methods, everyone can become a guardian of their own health, reduce the chance of getting sick, and improve the quality of life.